Tuesday, June 8, 2010


i heard from my doc today, & while em is doing beautifully, i'm not doing quite so well. i've had alot of trouble with the incision from my c-section- in the hospital it wouldnt quit bleeding, & then it became increasingly painful & started oozing again once we got home. sunday night it bled through everything i was wearing, so i put a call in to my doc & went back to the hospital to have it checked out. they didn't find any infection (good) but found lots of bleeding behind the incision (not good). my doc called today fora status report & it's actually been hurting worse. when i told him that he said he thought we'd need to schedule an additional surgery to take care of it (i.e. drain it). i got off the phone & burst into tears, as another surgery means anesthesia, which means no feeding em & more time away from all of my kids.
it's been so hard being home & being unable to do anything. i can't play with my boys, i can't sit on the floor with them or feed them, or help put them to bed. i can't even lift my 8lb daughter. but i can feed her, which means the world to me, espcially since i wasn't able to BF the boys & it's pretty much the only mommy thing i'm capable of doing right now. i've been so proud & happy over how well she's eating. the BFing experience has been everything every says it wont be right away-- it doesn't hurt, she knows exactly how to latch, supply is great, it really coudn't be going smoother & i've been holding on to that as something that's going well, since it's all i can do. it's been keeping my frustration at bay, & the thought of losing that too (even temporarily) just crushed me.
i think my doc guessed how miserable i was at the idea of another hospital stay, so he called back & offered to try to do it with a local anesthetic so i could go home & BF the same day. i was warned that it could be pretty painful & if it was too bad i'd have to have surgery anyways. of course i opted for the local anesthetic & i am going to do my damndest to just deal with the pain. i want to heal, & i want to be home & be with my babies.
the "procedure" is scheduled for thurday afternoon (i asked to push it back a couple days so i can hopefully pump enough for the feeding or 2 i'll miss). i'll be glad to be out of pain, (i tried to describe it to my mom , & its most like being burned. it feels like some one is laying a piece of burning metal across my belly all the time), but i'm dreading this & i'm stressed about pumping screwing with my supply, or em liking bottles more than boob. i hate pumping.
my mom is going to stick around to help out, but she's also having a rough time, since she just found out a dear friend of hers died yesterday by choking during lunch. they had grown less close in recent years bc they no longer lived very near, but it's still hit her hard.
all of this combined with post partum hormones is making me very weepy.
oh, & it's my birthday.

p.s. yes, i'm still planning on going private, so if you haven't already, see the below post & drop me a comment.


  1. ~hugs~ Hopefully the local will work out for you, and as much as missing a couple nursings will suck, you will be able to hold and love and cuddle all your babies much sooner for it, ya know?

    I also bet that Em will latch right back on.

    I will keep my fingers crossed that everything goes well thursday.

    ~hugs~ You are such a great Momma!

  2. Happy Birthday :)

    I'm so sorry your healing is going badly. I hope the pain from the procedure is very tolerable and your breast feeding isn't affected at all. Wishing you lots of luck!

  3. and on a separate note, because it deserves to be separate.

    Happy Birthday Kate! :D I know it's not the day of your dreams so far, but, I hope it improves.

  4. First of all, Happy Birthday!

    I hope that things work out with the local anesthetic and that you have a speedy recovery so that you can spend time with all of your kids doing the things you love doing.

Pasted in at this point: a data listing
+++
## Crystal structure (computed, ±0.05 eV/atom)

K3Pr
Space group I4/mmm (No. 139), 8 atoms in the conventional cell
Cell: a = 5.877 Å, c = 13.048 Å
K ×4 at 0.5000 0.0000 0.7500; neighbours 8 K at 4.16–4.39 Å, 4 Pr at 4.39 Å
K ×2 at 0.0000 0.0000 0.5000; neighbours 4 Pr at 4.16 Å, 8 K at 4.39 Å
Pr ×2 at 0.0000 0.0000 0.0000; neighbours 12 K at 4.16–4.39 Å
Volume 225.3 Å³ per formula unit, formation energy 0.565 eV/atom

## Crystal structure (±0.03 eV/atom)

### Cu6NbO8
Space group Fm-3m (No. 225), 60 atoms in the conventional cell
Cell: a = 9.126 Å
Nb ×4 at 0.0000 0.5000 0.5000; neighbours 8 O at 2.15 Å
Cu ×24 at 0.7500 0.0000 0.7500; neighbours 4 O at 1.93 Å
O ×32 at 0.8641 0.8641 0.8641; neighbours 3 Cu at 1.93 Å, 1 Nb at 2.15 Å
Volume 190.0 Å³ per formula unit, formation energy −1.138 eV/atom
+++
Back to the piece.

  5. Sorry things arent goin well hun. I will be thinking about you and sending lots of prayers your way. I had a c-section nearly 9 yrs ago and I still have pain there from time to time. Hope they can get you fixed back up so that you will be able to be with your kiddos more. HUGS
    Happy Birthday!

  6. (((HUGS))). Can I make a bottle suggestion? I used the Breastflow bottles (you can buy them at target). They are supposed to mimic the breast when it comes to having to work a little harder to get the letdown. I used those with Eli when he was just a week or two old and he latched just fine after...and now he wont even take a bottle so try not to worry about not wanting boob that too much. :)

    I hope it all goes well Kate! I will be thinking about you.

  7. That just sucks. I am sorry you are dealing with this! I had complications with my incision and it isn't fun. Hope you feel better after they drain it!

  8. Happy Birthday Kate!

    I have a suggestion for you... both as a nurse and as someone who had surgery when I was breastfeeding.

    I would have N bring Emma with you guys to the hospital. Feed her RIGHT before you are brought back for surgery, and as soon as you feel steady enough after the anesthesia wears off you can nurse again. Hopefully then you will only need to pump enough for a bottle or two.

    I had my gallbladder removed under general when Livy was six weeks old. The anesthesiologist agreed with me that there was NO REASON NOT to bf directly after the surgery. The reason that you need continuous administration of anesthesia throughout the procedure is that it metabolizes quickly. The amount that would pass into your breastmilk is miniscule.

    That way you have the benefit of having the surgery under general (less pain, as well as them having the opportunity to REALLY get in there and look at the incision) as well as getting to continue to feed your child.

    Best wishes!!

[numbers from a calculation, not part of this article]
# Relaxed crystal structures (computed, machine-learned potential, ±0.03 eV/atom)

### MgPbFeO3
Space group Cm (No. 8), 12 atoms in the conventional cell
Cell: a = 11.456 Å, b = 3.976 Å, c = 3.715 Å, β = 108.88 °
Mg ×2 at 0.1833 0.0000 0.4708; neighbours 5 O at 2.01–2.23 Å
Fe ×2 at 0.0508 0.5000 0.8952; neighbours 4 O at 1.97–2.05 Å
Pb ×2 at 0.8689 0.0000 0.2678; neighbours 4 O at 2.28–2.72 Å
O ×2 at 0.8728 0.5000 0.6112; neighbours 1 Fe at 1.97 Å, 1 Mg at 2.06 Å, 2 Pb at 2.35 Å
O ×2 at 0.0876 0.0000 0.8456; neighbours 2 Mg at 2.03–2.23 Å, 2 Fe at 2.05 Å, 1 Pb at 2.72 Å
O ×2 at 0.1866 0.5000 0.3927; neighbours 1 Fe at 1.99 Å, 2 Mg at 2.01 Å, 1 Pb at 2.28 Å
Volume 80.1 Å³ per formula unit, formation energy -1.739 eV/atom

### Rb4MgFe4O8
Space group P1 (No. 1), 17 atoms in the conventional cell
Cell: a = 5.784 Å, b = 5.795 Å, c = 8.528 Å, α = 89.71 °, β = 88.98 °, γ = 75.46 °
Rb ×1 at 0.0103 0.9764 0.3320; neighbours 7 O at 2.80–3.74 Å
Rb ×1 at 0.5299 0.5813 0.9388; neighbours 8 O at 2.86–3.35 Å
Rb ×1 at 0.5011 0.0584 0.1408; neighbours 8 O at 2.74–3.70 Å
Rb ×1 at 0.1054 0.5505 0.6189; neighbours 8 O at 2.83–3.76 Å
Mg ×1 at 0.7244 0.2620 0.6332; neighbours 4 O at 1.90–2.10 Å
Fe ×1 at 0.9499 0.0119 0.8764; neighbours 4 O at 1.84–1.96 Å
Fe ×1 at 0.5383 0.5066 0.3697; neighbours 4 O at 1.90–2.10 Å
Fe ×1 at 0.4402 0.9506 0.6256; neighbours 4 O at 1.96–2.21 Å
Fe ×1 at 0.0195 0.5051 0.1157; neighbours 4 O at 1.84–1.90 Å
O ×1 at 0.0194 0.6972 0.9362; neighbours 2 Fe at 1.84–1.89 Å, 5 Rb at 2.84–3.74 Å
O ×1 at 0.7597 0.6239 0.2455; neighbours 2 Fe at 1.84–1.90 Å, 5 Rb at 2.74–3.76 Å
O ×1 at 0.6248 0.0982 0.8109; neighbours 2 Fe at 1.91–2.21 Å, 1 Mg at 1.94 Å, 3 Rb at 2.91–3.35 Å
O ×1 at 0.5478 0.1746 0.4671; neighbours 1 Mg at 1.90 Å, 2 Fe at 2.06–2.08 Å, 3 Rb at 2.86–3.17 Å
O ×1 at 0.5927 0.6097 0.5988; neighbours 2 Fe at 1.96–2.10 Å, 1 Mg at 1.99 Å, 3 Rb at 2.91–2.93 Å
O ×1 at 0.2844 0.5221 0.2274; neighbours 2 Fe at 1.84–1.91 Å, 5 Rb at 2.76–3.70 Å
O ×1 at 0.0796 0.0740 0.6708; neighbours 2 Fe at 1.96–2.06 Å, 1 Mg at 2.10 Å, 3 Rb at 2.83–3.03 Å
O ×1 at 0.0017 0.2025 0.0406; neighbours 2 Fe at 1.86–1.90 Å, 4 Rb at 2.80–3.31 Å
Volume 276.6 Å³ per formula unit, formation energy -1.687 eV/atom

### Rb8MgFe2O8
Space group P1 (No. 1), 19 atoms in the conventional cell
Cell: a = 6.388 Å, b = 6.472 Å, c = 10.095 Å, α = 84.22 °, β = 74.95 °, γ = 67.37 °
Rb ×1 at 0.8450 0.2796 0.9183; neighbours 6 O at 2.72–3.70 Å
Rb ×1 at 0.9377 0.1982 0.5318; neighbours 5 O at 2.65–2.89 Å
Rb ×1 at 0.0589 0.2120 0.1810; neighbours 5 O at 2.67–3.45 Å
Rb ×1 at 0.5546 0.2096 0.3849; neighbours 7 O at 2.61–3.63 Å
Rb ×1 at 0.3038 0.7899 0.6099; neighbours 5 O at 2.60–2.98 Å
Rb ×1 at 0.6619 0.8614 0.9528; neighbours 4 O at 2.71–2.97 Å
Rb ×1 at 0.1583 0.6611 0.3245; neighbours 5 O at 2.65–3.50 Å
Rb ×1 at 0.2624 0.6368 0.9877; neighbours 4 O at 2.73–3.03 Å
Mg ×1 at 0.7833 0.6468 0.6279; neighbours 4 O at 2.03–2.14 Å
Fe ×1 at 0.4018 0.2761 0.7382; neighbours 4 O at 1.84–2.03 Å
Fe ×1 at 0.6415 0.7450 0.2741; neighbours 4 O at 1.89–1.95 Å
O ×1 at 0.2875 0.2285 0.9203; neighbours 1 Fe at 1.84 Å, 5 Rb at 2.67–3.70 Å
O ×1 at 0.6280 0.9815 0.6658; neighbours 1 Fe at 1.97 Å, 1 Mg at 2.03 Å, 4 Rb at 2.84–3.12 Å
O ×1 at 0.5793 0.4669 0.7327; neighbours 1 Fe at 1.96 Å, 1 Mg at 2.09 Å, 4 Rb at 2.60–2.84 Å
O ×1 at 0.7548 0.6080 0.4362; neighbours 1 Fe at 1.95 Å, 1 Mg at 2.04 Å, 6 Rb at 2.65–3.63 Å
O ×1 at 0.1223 0.4487 0.6589; neighbours 1 Fe at 2.03 Å, 1 Mg at 2.14 Å, 5 Rb at 2.81–3.50 Å
The article goes on here.

  9. Happy Birthday!!

Unrelated to the text above, numbers from a calculation:
=====
# Relaxed crystal structures (computed, ±0.05 eV/atom)

Na2CoGeO4
Space group Pmn2_1 (No. 31), 16 atoms in the conventional cell
Cell: a = 6.379 Å, b = 6.187 Å, c = 5.337 Å
Na ×4 at 0.7531 0.1635 0.4876; neighbours 4 O at 2.22–2.31 Å
Co ×2 at 0.0000 0.3530 0.9964; neighbours 4 O at 1.94–2.02 Å
Ge ×2 at 0.0000 0.6548 0.5014; neighbours 4 O at 1.75–1.77 Å
O ×2 at 0.5000 0.3685 0.3280; neighbours 1 Ge at 1.75 Å, 1 Co at 1.94 Å, 2 Na at 2.22 Å
O ×2 at 0.0000 0.3989 0.3630; neighbours 1 Ge at 1.75 Å, 1 Co at 1.98 Å, 2 Na at 2.25 Å
O ×4 at 0.2284 0.8011 0.4180; neighbours 1 Ge at 1.77 Å, 1 Co at 2.02 Å, 2 Na at 2.28–2.31 Å
Volume 105.3 Å³ per formula unit, formation energy −1.853 eV/atom

Nb2Co3Ge
Space group P6_3/mmc (No. 194), 12 atoms in the conventional cell
Cell: a = 4.878 Å, c = 7.668 Å
Nb ×4 at 0.6667 0.3333 0.9390; neighbours 9 Co at 2.75–2.84 Å, 3 Ge at 2.85 Å, 4 Nb at 2.90–2.97 Å
Co ×6 at 0.1715 0.3430 0.7500; neighbours 4 Co at 2.37–2.51 Å, 2 Ge at 2.40 Å, 6 Nb at 2.75–2.84 Å
Ge ×2 at 0.0000 0.0000 0.0000; neighbours 6 Co at 2.40 Å, 6 Nb at 2.85 Å
Volume 79.0 Å³ per formula unit, formation energy −0.374 eV/atom

NbCoGe
Space group Pnma (No. 62), 12 atoms in the conventional cell
Cell: a = 6.314 Å, b = 3.731 Å, c = 7.153 Å
Nb ×4 at 0.9776 0.7500 0.8181; neighbours 6 Ge at 2.66–3.52 Å, 6 Co at 2.81–2.98 Å, 6 Nb at 3.21–3.73 Å
Co ×4 at 0.8594 0.7500 0.4381; neighbours 4 Ge at 2.35–2.41 Å, 2 Co at 2.72 Å, 6 Nb at 2.81–2.98 Å
Ge ×4 at 0.2312 0.7500 0.3800; neighbours 4 Co at 2.35–2.41 Å, 6 Nb at 2.66–3.52 Å
Volume 42.1 Å³ per formula unit, formation energy −0.565 eV/atom

Nd4Co3Ge8
Space group Pmm2 (No. 25), 15 atoms in the conventional cell
Cell: a = 4.128 Å, b = 4.203 Å, c = 16.421 Å
Nd ×1 at 0.5000 0.0000 0.1078; neighbours 10 Ge at 3.10–3.23 Å, 4 Co at 3.24 Å, 6 Nd at 4.09–4.20 Å
Nd ×1 at 0.5000 0.5000 0.6046; neighbours 10 Ge at 3.13–3.38 Å, 5 Co at 3.19–3.52 Å, 6 Nd at 4.07–4.20 Å
Nd ×1 at 0.0000 0.5000 0.3911; neighbours 10 Ge at 3.03–3.21 Å, 1 Co at 3.30 Å, 6 Nd at 4.07–4.20 Å
Nd ×1 at 0.0000 0.0000 0.8927; neighbours 10 Ge at 3.13–3.32 Å, 5 Co at 3.18–3.51 Å, 6 Nd at 4.09–4.20 Å
Co ×1 at 0.5000 0.5000 0.8191; neighbours 5 Ge at 2.28–2.39 Å, 5 Nd at 3.18–3.52 Å
Co ×1 at 0.0000 0.5000 0.1901; neighbours 5 Ge at 2.31–2.37 Å, 5 Nd at 3.24–3.30 Å
Co ×1 at 0.0000 0.0000 0.6790; neighbours 5 Ge at 2.29–2.39 Å, 5 Nd at 3.19–3.51 Å
Ge ×1 at 0.5000 0.5000 0.2557; neighbours 2 Co at 2.33 Å, 4 Nd at 3.03–3.21 Å
Ge ×1 at 0.5000 0.0000 0.7492; neighbours 4 Co at 2.36–2.39 Å, 4 Nd at 3.13–3.17 Å
Ge ×1 at 0.0000 0.0000 0.2568; neighbours 2 Co at 2.37 Å, 4 Nd at 3.05–3.20 Å
Ge ×1 at 0.0000 0.5000 0.7483; neighbours 4 Co at 2.37–2.39 Å, 4 Nd at 3.13–3.17 Å
Ge ×1 at 0.5000 0.0000 0.4431; neighbours 2 Ge at 2.60 Å, 6 Nd at 3.07–3.38 Å
Ge ×1 at 0.5000 0.5000 0.9582; neighbours 1 Co at 2.28 Å, 2 Ge at 2.55 Å, 6 Nd at 3.14–3.23 Å
Ge ×1 at 0.0000 0.5000 0.0495; neighbours 1 Co at 2.31 Å, 2 Ge at 2.55 Å, 6 Nd at 3.10–3.32 Å
Ge ×1 at 0.0000 0.0000 0.5393; neighbours 1 Co at 2.29 Å, 2 Ge at 2.60 Å, 6 Nd at 3.13–3.21 Å
Volume 284.9 Å³ per formula unit, formation energy −0.744 eV/atom

NdCoGe2
Space group Cmcm (No. 63), 16 atoms in the conventional cell
Cell: a = 4.200 Å, b = 16.654 Å, c = 4.155 Å
Nd ×4 at 0.5000 0.1089 0.2500; neighbours 10 Ge at 3.13–3.31 Å, 5 Co at 3.19–3.50 Å, 6 Nd at 4.16–4.20 Å
Co ×4 at 0.5000 0.3188 0.2500; neighbours 5 Ge at 2.28–2.39 Å, 5 Nd at 3.19–3.50 Å
=====

    I have no suggestions but I do have plenty of get well soon vibes for ya!!

    I just know the procedure will be successful and minimable and you will be back to the boys and Em asap!!

  10. Oh poop...double doggie doo doos on this post!

    Hope you heal up quick honey~

    And a Very Happy Birthday to you!
